[Task]
Write out the material below again, unchanged.

[Data]
Ta2WM, M = Mn, Tc and Re, space group Fm-3m (No. 225) (calculated, ±0.05 eV per atom)

compound,a (Å),M–Ta distance (Å),formation energy from the elements (eV per formula unit)
Ta2WMn,6.297,2.73,-0.41
Ta2WTc,6.381,2.76,-1.20
Ta2WRe,6.393,2.77,-1.20


N4I polymorphs (calculated, ±3 kJ/mol)

1) P2_12_12_1, 67.9 Å³ per formula unit, energy above the lowest 861.7 kJ/mol
   I: 4 N at 2.04–2.48 Å
   N: 1 to 3 N at 1.29–1.36 Å, 1 I at 2.04–2.48 Å
2) P1, 132.6 Å³ per formula unit, energy above the lowest 0.0 kJ/mol
   I: 1 I at 2.67 Å
   N: 1 N at 1.10 Å

N5S4Cl polymorphs (±1.5 kcal/mol)

A) P2_1/c, 169.8 Å³ per formula unit, energy above the lowest 0.0 kcal/mol
   S: 2 to 3 N at 1.55–1.72 Å, 0 to 1 Cl at 2.23–2.25 Å
   N: 2 S at 1.55–1.72 Å
   Cl: 1 S at 2.23–2.25 Å

B) Pnma, 160.9 Å³ per formula unit, energy above the lowest 0.3 kcal/mol
   S: 2 to 3 N at 1.55–1.68 Å
   N: 2 S at 1.55–1.68 Å

[Answer]
Ta2WM, M = Mn, Tc and Re, space group Fm-3m (No. 225) (calculated, ±0.05 eV per atom)

compound,a (Å),M–Ta distance (Å),formation energy from the elements (eV per formula unit)
Ta2WMn,6.297,2.73,-0.41
Ta2WTc,6.381,2.76,-1.20
Ta2WRe,6.393,2.77,-1.20


N4I polymorphs (calculated, ±3 kJ/mol)

1) P2_12_12_1, 67.9 Å³ per formula unit, energy above the lowest 861.7 kJ/mol
   I: 4 N at 2.04–2.48 Å
   N: 1 to 3 N at 1.29–1.36 Å, 1 I at 2.04–2.48 Å
2) P1, 132.6 Å³ per formula unit, energy above the lowest 0.0 kJ/mol
   I: 1 I at 2.67 Å
   N: 1 N at 1.10 Å

N5S4Cl polymorphs (±1.5 kcal/mol)

A) P2_1/c, 169.8 Å³ per formula unit, energy above the lowest 0.0 kcal/mol
   S: 2 to 3 N at 1.55–1.72 Å, 0 to 1 Cl at 2.23–2.25 Å
   N: 2 S at 1.55–1.72 Å
   Cl: 1 S at 2.23–2.25 Å

B) Pnma, 160.9 Å³ per formula unit, energy above the lowest 0.3 kcal/mol
   S: 2 to 3 N at 1.55–1.68 Å
   N: 2 S at 1.55–1.68 Å